Dsl Boundary

1 August 2006

Unrelated to the page above, a data listing:
/*
## Conformers, computed (gas phase, atoms numbered as in the SMILES, hydrogens last, machine-learned potential, ±0.004 eV)

### O=C(O)Oc1snc(OCc2nnno2)c1O

conformer  shape                                                                                                                     relative energy (eV)
1          O1-C2-O3-H18 1°; O1-C2-O4-C5 6°; C2-O4-C5-S6 142°; N7-C8-O9-C10 -3°; C8-O9-C10-C11 -70°; hydrogen bond O17-H···O1 1.85 Å  0.000
2          O1-C2-O3-H18 1°; O1-C2-O4-C5 6°; C2-O4-C5-S6 143°; N7-C8-O9-C10 0°; C8-O9-C10-C11 178°; hydrogen bond O17-H···O1 1.84 Å   0.012
3          O1-C2-O3-H18 0°; O1-C2-O4-C5 0°; C2-O4-C5-S6 0°; N7-C8-O9-C10 1°; C8-O9-C10-C11 -179°                                     0.016
4          O1-C2-O3-H18 -180°; O1-C2-O4-C5 0°; C2-O4-C5-S6 0°; N7-C8-O9-C10 0°; C8-O9-C10-C11 176°                                   0.037
5          O1-C2-O3-H18 0°; O1-C2-O4-C5 -3°; C2-O4-C5-S6 111°; N7-C8-O9-C10 -1°; C8-O9-C10-C11 -177°                                 0.084

### O=C(O)S[C@@H](CC(=O)c1conn1)c1cccc(C(F)F)c1

conformer  shape                                                                                     relative energy (eV)
1          O1-C2-O3-H23 0°; O1-C2-S4-C5 1°; C2-S4-C5-C6 73°; S4-C5-C6-C7 -172°; C5-C6-C7-O8 12°      0.000
2          O1-C2-O3-H23 -1°; O1-C2-S4-C5 -4°; C2-S4-C5-C6 158°; S4-C5-C6-C7 -58°; C5-C6-C7-O8 115°   0.063
3          O1-C2-O3-H23 1°; O1-C2-S4-C5 0°; C2-S4-C5-C6 -64°; S4-C5-C6-C7 -51°; C5-C6-C7-O8 116°     0.109
4          O1-C2-O3-H23 -1°; O1-C2-S4-C5 177°; C2-S4-C5-C6 166°; S4-C5-C6-C7 -180°; C5-C6-C7-O8 75°  0.116
5          O1-C2-O3-H23 0°; O1-C2-S4-C5 -178°; C2-S4-C5-C6 74°; S4-C5-C6-C7 178°; C5-C6-C7-O8 61°    0.133

### O=C(O)S[C@@]1(CCc2cnon2)NCNc2ncnnc21

conformer  shape                                                                                                                                                        relative energy (eV)
1          O1-C2-O3-H22 170°; O1-C2-S4-C5 166°; C2-S4-C5-C6 -71°; S4-C5-C6-C7 169°; C5-C6-C7-C8 47°; hydrogen bond O3-H···N13 1.73 Å; hydrogen bond N13-H···N12 2.28 Å  0.000
2          O1-C2-O3-H22 2°; O1-C2-S4-C5 -6°; C2-S4-C5-C6 -67°; S4-C5-C6-C7 -38°; C5-C6-C7-C8 87°; hydrogen bond N13-H···O1 2.15 Å                                       0.121
3          O1-C2-O3-H22 177°; O1-C2-S4-C5 -4°; C2-S4-C5-C6 -73°; S4-C5-C6-C7 173°; C5-C6-C7-C8 63°; hydrogen bond N13-H···O1 2.08 Å                                     0.139
4          O1-C2-O3-H22 0°; O1-C2-S4-C5 8°; C2-S4-C5-C6 160°; S4-C5-C6-C7 -71°; C5-C6-C7-C8 -90°                                                                        0.235
5          O1-C2-O3-H22 -1°; O1-C2-S4-C5 -14°; C2-S4-C5-C6 56°; S4-C5-C6-C7 46°; C5-C6-C7-C8 61°                                                                        0.299

### O=C(O)Sc1n[nH]nc1C(=O)Oc1cnsn1

conformer  shape                                                                                         relative energy (eV)
1          O1-C2-O3-H18 -4°; O1-C2-S4-C5 2°; C2-S4-C5-N6 -129°; N8-C9-C10-O11 20°; C9-C10-O12-C13 -170°  0.000
2          O1-C2-O3-H18 0°; O1-C2-S4-C5 -4°; C2-S4-C5-N6 125°; N8-C9-C10-O11 170°; C9-C10-O12-C13 -176°  0.001
3          O1-C2-O3-H18 0°; O1-C2-S4-C5 -3°; C2-S4-C5-N6 124°; N8-C9-C10-O11 169°; C9-C10-O12-C13 -178°  0.001
4          O1-C2-O3-H18 0°; O1-C2-S4-C5 -5°; C2-S4-C5-N6 122°; N8-C9-C10-O11 175°; C9-C10-O12-C13 -180°  0.014

### O=C(O)Sc1nnc[nH]1
*/

When the topic of DomainSpecificLanguage comes up, one of the common puzzles is exactly what is or isn't a DSL. The trouble is that there is no precise definition for a DSL and there is a large gray area between DSLs and other things.

For me, a key element is that DSLs are limited both in scope (they refer to a particular domain) and capability (they lack features that are basic for general purpose languages). As a result good DSLs are usually small and simple: hence terms like 'little languages' and 'mini-languages'.

=====
# Conformers (computed, isolated molecules, atoms numbered as in the SMILES, hydrogens last, ±0.4 kJ/mol)

## CS(=O)(=O)[C@]1(Br)CCc2cnsc21

conformer	shape	relative energy (kJ/mol)
1	C1-S2-C5-Br6 -63°	0.0
2	C1-S2-C5-Br6 53°	3.2
3	C1-S2-C5-Br6 -58°	3.4
4	C1-S2-C5-Br6 -177°	7.0

## C=C[C@H](OC/C=C/c1ccc(Cl)cc1)C(N)=O

conformer	shape	relative energy (kJ/mol)
1	C1-C2-C3-O4 2°; C2-C3-O4-C5 88°; C3-O4-C5-C6 81°; O4-C5-C6-C7 5°; C6-C7-C8-C9 -17°	0.0
2	C1-C2-C3-O4 -127°; C2-C3-O4-C5 66°; C3-O4-C5-C6 66°; O4-C5-C6-C7 -121°; C6-C7-C8-C9 -174°	0.5
3	C1-C2-C3-O4 -127°; C2-C3-O4-C5 66°; C3-O4-C5-C6 66°; O4-C5-C6-C7 -121°; C6-C7-C8-C9 -4°	0.6
4	C1-C2-C3-O4 -4°; C2-C3-O4-C5 136°; C3-O4-C5-C6 65°; O4-C5-C6-C7 -117°; C6-C7-C8-C9 -13°	2.3
5	C1-C2-C3-O4 -134°; C2-C3-O4-C5 165°; C3-O4-C5-C6 -70°; O4-C5-C6-C7 117°; C6-C7-C8-C9 -14°	4.0
=====
-- end --

For internal DSLs, the fuzzy boundary is what is an API and what is a DSL. Fundamentally there is no difference, an internal DSL is just an API with a fancy name (as the old Bell labs saying goes: “library design is language design”). Despite this, however, I think there is a different feel when you are working with an API that's written with a DSL feel. Things like a FluentInterface can make working with an API a qualitatively different experience. Thinking in DSL terms makes you think about readability in a different way, exploiting the syntax of the host language to create something that seems to stand on its own - rake is a great example of this.

When it comes to external DSLs the question often comes in the form of what the difference is between a DSL and a general purpose language (GPL). Often a clear sign is when the DSL isn't Turing complete or lacks abstraction facilities. Regexps are a fine example of this limitation in capability. SQL is a more interesting candidate. It's a complex and capable language, yet lacks both Turing completeness and the ability to build new abstractions.

Can a language be Turing complete and still be a DSL? Ploticus's script language is Turing complete, but it's clear focus on producing graphs within Ploticus makes it a DSL - at least for me. But then what about XSLT? It too has a limited focus on transforming XML documents, yet it has gained so many capabilities that increasingly people think of it as a GPL.

The example of Ploticus raises the question of whether embedded languages are DSLs. Is Excel's macro language a DSL when it's virtually the same as Visual Basic? What happens if you embed a general scripting language into an application?

As with the internal DSL vs API issue, I think the intention is the key here, both of the language writer and of the user. If I use XSLT only to transform an XML document then I'm treating it as a DSL - even if I do some fancy call out to embed some value in the output document. However if I use it to solve the eight queens puzzle I'm using it as a GPL. If the designers of XSLT see it as about XML transformations then they are thinking of it as a DSL even if clever people do unnatural acts with it.

/*
## Electron affinities of radicals (computed, isolated molecules, 298.15 K, ±1.8 kJ/mol)

| radical | anion | electron affinity (kJ/mol) |
| --- | --- | --- |
| NC1=NC=C(F)[N]1 | Nc1ncc(F)[n-]1 | 193.1 |

-----

Computed geometry (isolated molecules, Å, at the energy minimum)

12
C4H3F2NO2
C 1.028 0.371 0.277
H -0.927 -1.700 -1.375
F 1.845 0.323 1.357
C 0.772 -1.011 -0.328
N -0.528 -0.963 -0.816
H -0.486 1.973 0.531
C -1.252 0.147 -0.414
C -0.368 0.896 0.591
O 1.533 -1.930 -0.418
O -2.367 0.432 -0.753
H 1.490 0.988 -0.498
F -0.740 0.474 1.845

Structure: O=C1NC(=O)[C@@H](F)[C@H]1F

23
C7H8F3NO4
F 2.317 1.555 0.519
H -0.392 1.867 1.299
N -0.911 -2.252 -0.336
H -1.370 -3.073 -0.697
H -0.455 -0.480 1.821
C 2.797 0.300 0.550
O -1.455 0.839 -1.711
C -0.569 -0.213 0.766
C -1.601 -1.188 0.216
C -1.012 1.239 0.658
O 1.854 -0.586 0.906
H -1.493 2.722 -0.827
O -2.801 -1.092 0.271
C -0.956 1.774 -0.765
O 1.272 -2.885 -0.733
C 0.459 -2.076 -0.385
H 0.879 -0.055 -0.851
F 3.766 0.248 1.438
H -2.033 1.292 1.039
H 0.073 1.966 -1.063
H -2.381 0.672 -1.514
F 3.301 0.059 -0.658
C 0.713 -0.634 0.057

Structure: O=C1NC(=O)[C@H](OC(F)(F)F)[C@H]1CCO

19
C6H5ClF3NO3
F 1.015 0.569 -2.482
C -0.490 1.167 1.397
O -0.492 2.315 1.740
Cl 2.020 -1.859 0.574
H -1.321 0.182 3.062
C -0.952 -1.115 1.446
N -0.967 0.091 2.123
F 1.540 2.377 -1.457
H -1.316 -0.873 -0.624
C 0.536 -1.902 -0.418
O -1.300 -2.175 1.892
H 0.098 -2.886 -0.290
F -0.083 2.384 -2.875
C 0.065 0.597 0.089
C 0.508 1.684 -1.932
H 1.153 0.633 0.155
H 0.835 -1.751 -1.450
O -0.405 1.402 -0.986
C -0.444 -0.840 0.035

Structure: O=C1NC(=O)[C@H](OC(F)(F)F)[C@H]1CCl

19
C6H5ClF3NO3
H 0.431 1.785 -0.392
C -1.021 0.796 -1.618
F 2.862 -1.197 1.080
C 0.557 -0.397 -0.259
O -1.645 1.666 -2.163
C -1.178 1.158 0.839
F 1.973 0.605 1.828
C -0.181 -1.338 -1.212
N -0.927 -0.517 -2.042
H 1.556 -0.262 -0.677
H -1.704 2.095 0.687
C -0.227 0.920 -0.323
H -0.642 1.176 1.781
C 1.779 -0.718 1.692
O 0.646 -0.990 1.024
F 1.693 -1.254 2.888
O -0.090 -2.529 -1.278
Cl -2.414 -0.122 0.957
H -1.469 -0.876 -2.811

Structure: O=C1NC(=O)[C@@H](CCl)[C@H]1OC(F)(F)F

17
C5H4F3NO3S
F 0.391 -3.480 0.874
F -0.090 -2.584 -1.029
F 1.927 -2.540 -0.308
H -0.951 0.130 -1.645
O -1.315 2.755 -0.967
N 0.394 2.125 0.442
O 1.867 0.898 1.729
C -0.644 1.904 -0.447
H 0.606 3.038 0.811
C 0.652 -2.469 0.077
C 0.514 -0.149 -0.024
H 1.248 -0.290 -0.819
C 1.037 0.978 0.870
O 0.388 -1.328 0.745
S -2.197 -0.140 0.415
C -0.792 0.398 -0.605
H -3.037 0.755 -0.120

Structure: O=C1NC(=O)[C@@H](OC(F)(F)F)[C@H]1S

26
C11H10FNO3
H -0.731 2.531 1.632
N -1.026 -1.535 -2.693
C -0.097 -0.279 -0.946
C 1.626 0.828 -2.483
H -0.445 1.301 -2.342
O -1.719 -2.089 -0.569
F 2.442 -0.284 -2.320
C 0.100 -0.871 3.244
C -0.286 -0.560 -3.338
C -0.499 1.585 2.101
O -0.091 -0.497 -4.522
O -0.638 0.643 -0.035
H 0.188 0.184 5.110
C 0.020 0.259 4.046
H -0.115 -1.686 1.269
C -0.289 1.487 3.468
H 0.814 -0.736 -0.547
C 0.192 0.416 -2.273
C -0.408 0.445 1.307
H 0.321 -1.833 3.684
H 1.773 1.206 -3.492
H 1.929 1.574 -1.750
H -1.517 -2.262 -3.188
H -0.358 2.374 4.081
C -1.063 -1.411 -1.315
C -0.121 -0.791 1.871

Structure: O=C1NC(=O)[C@H](Oc2ccccc2)[C@H]1CF
*/

This is one of those discussions are interesting ones to have in the pub but shouldn't detract from the good ideas in using DSLs. DSLs should be designed as used to be a limited language tightly focused on a single problem. If you go into their design and use with that idea foremost, they'll be useful. And after all it's usefulness that really counts.